Book Review: Hastening
Book One of No Place Left A Saga of Destiny Fulfilled
I received an advance copy of Steve Smith’s Hastening and read it with great anticipation. I was captivated by the thought of a novel focused on finishing the task among the peoples of our world, as I have taught “The Task Remaining” (Chapter 9 of Perspectives) and spent much of my life researching what God is doing among His peoples. Knowing Steve and loving his former book, T4T: A Discipleship Re-Revolution,[1] I was eager to read my IMB colleague’s first novel.
Hastening is a page-turner. It explicitly and unapologetically voices the longing many of us feel for the day when there is no place left where the gospel has not been preached (Romans 15:23). For that day to come, followers of Christ must awaken to our part in Christ’s mandate for us to disciple all nations. This is the awakening for which Hastening strives.
Hastening is the first book in the “No Place Left” saga. The second—Rebirth—will be available in early 2016. Steve hopes the popularity of this series will parallel Peretti’s This Present Darkness, Young’s The Shack, Lahaye’s “Left Behind” series, or even Platt’s non-fiction title Radical. And with God’s blessing Hastening may do just this. The story offers readers a fresh urgency and purpose to identify with unfolding events in a time where sacrificial service is the new norm.
So how does Hastening awaken believers to God’s purpose?
Have you ever imagined you were destined for something greater? The protagonists in Hastening do. Others come alongside them to fan the Spirit’s flame, and soon they are co-laboring on a life-changing quest.
The novel carries us along with excerpts from one character’s journal, and her weakness culminates in a forged strength many of us hope for in our spiritual life. In short, she “commits” and calls readers to answer the ultimate question for every disciple—“Are you ‘all in’?”
Hastening makes the goal clear—we work with anticipation for the day when the good news of God’s Kingdom is being preached in all the world as a testimony to every nation. Hastening fuels the desire to see this happen in our own day. And, this is a compelling mission objective for believers and churches.
As one protagonist notes, those who pursue Christ in whole-hearted obedience challenge the status quo and may be labeled fanatics or quacks. Yet Steve doesn’t back down in calling for a new breed of believer—one with Bible-based faith committed to the possibility of Christ coming in our generation.
One character in Hastening acknowledges that “it’s a challenge for pastors to send their members out to the nations, and it’s hard for church members to develop the confidence and skills to actually go.” However, Steve’s experience-based confidence in God’s provision for teams leads him to illustrate that the resources for the unfinished task are already present in the harvest field, awaiting only a harvest force willing to believe God and activate those provisions trusting God for movements.
Hastening will stir bold expectancy in your faith as you read how this emerging cadre of dedicated recruits wades through torrents of spiritual opposition to find “persons of peace” among lost men and women in unengaged peoples living in hard places.
Hastening will also challenge mission leaders and pastors to mobilize teams beyond their capacity and to send out sheep among wolves. Are you ready for such leadership challenges?
With this said, I was concerned in the early stages of the book with two things.
Next comes calculated results. The text continues afterwards.
____________
Crystal structure (computed, machine-learned potential, ±0.03 eV/atom)

### AgBa2InS4
Space group P2_1/c (No. 14), 32 atoms in the conventional cell
Cell: a = 8.336 Å, b = 7.240 Å, c = 14.533 Å, β = 106.81 °
Ba ×4 at 0.5553 0.6559 0.3575
Ba ×4 at 0.0554 0.6577 0.3645
In ×4 at 0.6876 0.6816 0.1225
Ag ×4 at 0.1778 0.6381 0.1016
S ×4 at 0.6008 0.2575 0.4697
S ×4 at 0.7451 0.4241 0.2331
S ×4 at 0.7566 0.9229 0.2537
S ×4 at 0.8817 0.7540 0.0285
Volume 209.9 Å³ per formula unit, formation energy -1.544 eV/atom


Relaxed crystal structures (computed, ±0.05 eV/atom)

Mg3Si4
Space group Cm (No. 8), 28 atoms in the conventional cell
Cell: a = 16.792 Å, b = 3.637 Å, c = 9.783 Å, β = 116.02 °
Mg ×2 at 0.0517 0.0000 0.6649
Mg ×2 at 0.2081 0.5000 0.9308
Mg ×2 at 0.7893 0.5000 0.7518
Mg ×2 at 0.1752 0.0000 0.4147
Mg ×2 at 0.9917 0.5000 0.3603
Mg ×2 at 0.9282 0.0000 0.0289
Si ×2 at 0.1546 0.5000 0.6081
Si ×2 at 0.0725 0.5000 0.1625
Si ×2 at 0.8017 0.5000 0.2971
Si ×2 at 0.8865 0.5000 0.5678
Si ×2 at 0.9151 0.0000 0.7462
Si ×2 at 0.1488 0.0000 0.1111
Si ×2 at 0.0305 0.5000 0.8866
Si ×2 at 0.8552 0.0000 0.2157
Volume 134.2 Å³ per formula unit, formation energy 0.141 eV/atom

Mg2Si
Space group P2_1 (No. 4), 12 atoms in the conventional cell
Cell: a = 5.954 Å, b = 5.976 Å, c = 7.598 Å, β = 112.85 °
Mg ×2 at 0.1782 0.1699 0.3552
Mg ×2 at 0.4211 0.7055 0.9337
Mg ×2 at 0.2505 0.6741 0.5036
Mg ×2 at 0.0174 0.5966 0.0824
Si ×2 at 0.7914 0.8256 0.2805
Si ×2 at 0.4984 0.0277 0.7062
Volume 62.3 Å³ per formula unit, formation energy 0.026 eV/atom

Mg2Si3
Space group Cm (No. 8), 40 atoms in the conventional cell
Cell: a = 9.918 Å, b = 4.046 Å, c = 17.822 Å, β = 102.42 °
Mg ×2 at 0.4334 0.5000 0.1973
Mg ×2 at 0.4676 0.0000 0.8017
Mg ×2 at 0.1854 0.0000 0.0941
Mg ×2 at 0.7125 0.5000 0.9030
Mg ×2 at 0.6377 0.5000 0.6987
Mg ×2 at 0.2689 0.0000 0.2986
Mg ×2 at 0.6828 0.0000 0.5514
Mg ×2 at 0.5223 0.5000 0.4045
Si ×2 at 0.3250 0.5000 0.0235
Si ×2 at 0.9356 0.0000 0.9156
Si ×2 at 0.4630 0.0000 0.0826
Si ×2 at 0.5751 0.0000 0.9753
Si ×2 at 0.3510 0.5000 0.6941
Si ×2 at 0.5444 0.0000 0.3013
Si ×2 at 0.4127 0.0000 0.6241
Si ×2 at 0.3544 0.0000 0.4783
Si ×2 at 0.4899 0.5000 0.5515
Si ×2 at 0.2391 0.5000 0.4078
Si ×2 at 0.1531 0.5000 0.1932
Si ×2 at 0.7457 0.0000 0.8032
Volume 87.3 Å³ per formula unit, formation energy 0.116 eV/atom

Mg9Si5
Space group P1 (No. 1), 28 atoms in the conventional cell
Cell: a = 7.052 Å, b = 7.145 Å, c = 13.208 Å, α = 90.46 °, β = 104.43 °, γ = 119.55 °
Mg ×1 at 0.0590 0.4429 0.6312
Mg ×1 at 0.7852 0.5733 0.4579
Mg ×1 at 0.5768 0.6977 0.6234
Mg ×1 at 0.2058 0.2348 0.4721
Mg ×1 at 0.3011 0.9423 0.6218
Mg ×1 at 0.6266 0.0397 0.4704
Mg ×1 at 0.0750 0.2131 0.1197
Mg ×1 at 0.2491 0.5313 0.9418
Mg ×1 at 0.6117 0.4594 0.0812
Mg ×1 at 0.7830 0.8055 0.9474
Mg ×1 at 0.6137 0.8526 0.1418
Mg ×1 at 0.5435 0.0639 0.9502
Mg ×1 at 0.8457 0.2988 0.2841
Mg ×1 at 0.0237 0.7605 0.7911
Mg ×1 at 0.3863 0.5634 0.3075
Mg ×1 at 0.4240 0.3494 0.7846
Mg ×1 at 0.1009 0.6560 0.1283
Mg ×1 at 0.8042 0.1501 0.7804
Si ×1 at 0.0941 0.8278 0.3164
Si ×1 at 0.8116 0.9052 0.3437
Si ×1 at 0.9915 0.0425 0.6423
Si ×1 at 0.1929 0.1264 0.9450
Si ×1 at 0.4152 0.1909 0.3048
Si ×1 at 0.4183 0.7515 0.7863
Si ×1 at 0.3858 0.0704 0.1242
Si ×1 at 0.8384 0.4629 0.9282
Si ×1 at 0.6324 0.3518 0.6166
Si ×1 at 0.2046 0.6358 0.4574
Volume 276.9 Å³ per formula unit, formation energy −0.024 eV/atom

MgSi2
Space group P1 (No. 1), 12 atoms in the conventional cell
____________
(end of the data)
First, I was concerned with the use of a militaristic theme as a mobilization and training strategy for churches seeking to be engaged in missions.
“. . . the only way to complete the mission was full-scale ‘military’ mobilization of the whole global Church, fueled again by an expectation of the imminent return of Jesus Christ.”[2]
This was troubling for me because the missions community has recognized that “certain words and images long employed to call the church to mission have increasingly caused offense to the very people with whom we are seeking to share the Good News.”[3]
On the other hand, in the New Testament we see Paul referring to his missionary band and co-laborers as fellow soldiers[4], and he used wartime motifs in his call to godly living. Like soldiers, followers of Christ must lay down their lives for a different warfare—a warfare motivated by love for Christ and sacrificial love for the lost.
Second, I was concerned with the hermeneutic of Matthew 24:14[5] presented early in the book:
“If we can get the gospel to all the remaining unengaged, unreached people groups, the task Jesus described in Matthew 24:14 could be finished! Finished!”[6]
Engagement is a critical step, but engagement with a team or two still leaves many places and people lost. We must be very careful not to imagine that initial engagement alone will characterize the final generation. Our goal must be disciples marked by “holiness and godliness” who are themselves seeking to “hasten the day” (2 Peter 3:11–12).
As the characters in the book grow, their understanding of engagement grows. They come to understand through their experiences that kingdom movements are the way to engage a people group so that the gospel of the kingdom saturates an entire people group—every geographical area and every segment. Likewise, the characters grow in their commitment to the gospel of the kingdom even though they face stiff resistance. Like them, we must grow “from faith to faith” (Romans 1:17), “working out our salvation with fear and trembling” (Philippians 2:12).
In Hastening, the characters are severely tested, and they come to a point where they realize the difficulty of the unfinished task. They realize that they may not be the ones who bring about the last generation. But as they decide how they will live out their faith and calling, they affirm, as the author calls for us to affirm, that “[God] has chosen someone to finish the task and appointed the times and seasons of their final work. If we are the ones He has chosen, we’re not speeding God up; God is speeding us up to usher in the day He prepared long ago.”[7]
Read Hastening; grow through what you experience in the pages. Act on what you learn. If enough pray and give their lives, we could be the generation that is able to say “there’s no place left.”
[1] Smith, S., & Kai, Y. (2011). T4T: a discipleship re-revolution. Monument, CO, WIGTake Resources.
[2] Hastening, Page 63.
[3] Consultation on Mission Language and Metaphors, School of World Mission, Fuller Theological Seminary, June 13, 2000. Those taking part in the consultation acknowledged that “warfare” metaphors and terminology are increasingly counterproductive to mission work and can risk the lives of local believers.
[4] 2 Timothy 2:3ff, Philippians 2:25, 1 Corinthians 9:7, and Philemon 1:2
[5] “And this gospel of the kingdom will be proclaimed throughout the whole world as a testimony to all nations, and then the end will come.” (Matthew 24:14, ESV),
[6] Hastening, Page 14.
[7] Hastening, Page 253.